To do:
Copy the lines further down exactly.

Input:
____________
# Crystal structure (calculated, machine-learned potential, ±1.2 kcal/mol per atom)

### PtH8Sb2O4F12
Space group P-1 (No. 2), 27 atoms in the conventional cell
Cell: a = 4.958 Å, b = 7.775 Å, c = 8.483 Å, α = 69.13 °, β = 83.78 °, γ = 75.71 °
Sb ×2 at 0.3531 0.3354 0.3377
H ×2 at 0.7500 0.7477 0.0087
H ×2 at 0.8237 0.7112 0.1930
H ×2 at 0.2228 0.8539 0.2978
H ×2 at 0.9476 0.0060 0.3010
Pt ×1 at 0.0000 0.0000 0.0000
O ×2 at 0.7563 0.8118 0.0885
O ×2 at 0.1072 0.9734 0.2307
F ×2 at 0.2236 0.3749 0.1235
F ×2 at 0.6274 0.4678 0.2328
F ×2 at 0.5945 0.1100 0.3287
F ×2 at 0.1110 0.5663 0.3332
F ×2 at 0.5229 0.7070 0.4471
F ×2 at 0.0751 0.2041 0.4401
Volume 296.0 Å³ per formula unit, formation energy -1105 kcal/mol

-----

# Relaxed crystal structure (computed, ±0.03 eV per atom)

### ZnCoFe4O8
Space group F-43m (No. 216), 56 atoms in the conventional cell
Cell: a = 8.395 Å
Zn ×4 at 0.7500 0.7500 0.2500; neighbours 4 O at 1.97 Å
Fe ×16 at 0.6250 0.1250 0.1250; neighbours 6 O at 2.01 Å
Co ×4 at 0.0000 0.0000 0.0000; neighbours 4 O at 1.97 Å
O ×16 at 0.3855 0.3855 0.3855; neighbours 1 Zn at 1.97 Å, 3 Fe at 2.01 Å
O ×16 at 0.8647 0.3647 0.3647; neighbours 1 Co at 1.97 Å, 3 Fe at 2.02 Å
Volume 147.9 Å³ per formula unit, formation energy -23.63 eV per formula unit
Same arrangement of atoms: CdMnCr4Se8, AgCr4InSe8, CdMnCr4S8, LiCr4InS8

# Relaxed crystal structures (±5 kJ/mol per atom)

### FeCoP
Space group Pnma (No. 62), 12 atoms in the conventional cell
Cell: a = 5.718 Å, b = 3.509 Å, c = 6.520 Å
Fe ×4 at 0.0331 0.2500 0.3363; neighbours 5 P at 2.26–2.54 Å, 6 Co at 2.64–2.70 Å, 6 Fe at 2.79–3.51 Å
Co ×4 at 0.1402 0.2500 0.9340; neighbours 4 P at 2.15–2.21 Å, 2 Co at 2.53 Å, 6 Fe at 2.64–2.70 Å
P ×4 at 0.7583 0.2500 0.8787; neighbours 4 Co at 2.15–2.21 Å, 5 Fe at 2.26–2.54 Å
Volume 32.7 Å³ per formula unit, formation energy −150 kJ/mol

### PrFeCo4
Space group P-6m2 (No. 187), 6 atoms in the conventional cell
Cell: a = 5.072 Å, c = 3.910 Å
Pr ×1 at 0.6667 0.3333 0.0000; neighbours 15 Co at 2.93–3.20 Å, 3 Fe at 2.93 Å, 8 Pr at 3.91–5.07 Å
Fe ×1 at 0.0000 0.0000 0.0000; neighbours 9 Co at 2.45–2.93 Å, 3 Pr at 2.93 Å
Co ×1 at 0.3333 0.6667 0.0000; neighbours 6 Co at 2.44 Å, 3 Fe at 2.93 Å, 3 Pr at 2.93 Å
Co ×3 at 0.1679 0.3357 0.5000; neighbours 6 Co at 2.44–2.55 Å, 2 Fe at 2.45 Å, 4 Pr at 3.20 Å
Volume 87.1 Å³ per formula unit, formation energy −39 kJ/mol

### PrFeCo
Space group Imma (No. 74), 12 atoms in the conventional cell
Cell: a = 5.114 Å, b = 5.413 Å, c = 7.234 Å
Pr ×4 at 0.0000 0.7500 0.3739; neighbours 6 Fe at 3.01–3.12 Å, 6 Co at 3.02 Å, 4 Pr at 3.12–3.26 Å
Fe ×4 at 0.7500 0.7500 0.7500; neighbours 2 Fe at 2.56 Å, 4 Co at 2.60 Å, 6 Pr at 3.01–3.12 Å
Co ×4 at 0.5000 0.5000 0.5000; neighbours 4 Fe at 2.60 Å, 2 Co at 2.71 Å, 6 Pr at 3.02 Å
Volume 50.1 Å³ per formula unit, formation energy −16 kJ/mol

### YReFe6Co5
Space group Imm2 (No. 44), 26 atoms in the conventional cell
Cell: a = 4.678 Å, b = 8.410 Å, c = 8.416 Å
Y ×2 at 0.0000 0.0000 0.9971; neighbours 7 Co at 2.95–3.03 Å, 12 Fe at 3.00–3.21 Å, 1 Re at 3.08 Å, 2 Y at 4.68 Å
Fe ×8 at 0.7506 0.7505 0.7484; neighbours 4 Fe at 2.33–2.42 Å, 5 Co at 2.40–2.60 Å, 1 Re at 2.60 Å, 2 Y at 3.19–3.21 Å
Fe ×2 at 0.5000 0.0000 0.2247; neighbours 4 Fe at 2.42 Å, 4 Co at 2.60–2.69 Å, 2 Re at 2.61 Å, 2 Y at 3.02 Å
Fe ×2 at 0.5000 0.0000 0.7741; neighbours 4 Fe at 2.41 Å, 6 Co at 2.57–2.69 Å, 2 Y at 3.00 Å
____________

Result:
# Crystal structure (calculated, machine-learned potential, ±1.2 kcal/mol per atom)

### PtH8Sb2O4F12
Space group P-1 (No. 2), 27 atoms in the conventional cell
Cell: a = 4.958 Å, b = 7.775 Å, c = 8.483 Å, α = 69.13 °, β = 83.78 °, γ = 75.71 °
Sb ×2 at 0.3531 0.3354 0.3377
H ×2 at 0.7500 0.7477 0.0087
H ×2 at 0.8237 0.7112 0.1930
H ×2 at 0.2228 0.8539 0.2978
H ×2 at 0.9476 0.0060 0.3010
Pt ×1 at 0.0000 0.0000 0.0000
O ×2 at 0.7563 0.8118 0.0885
O ×2 at 0.1072 0.9734 0.2307
F ×2 at 0.2236 0.3749 0.1235
F ×2 at 0.6274 0.4678 0.2328
F ×2 at 0.5945 0.1100 0.3287
F ×2 at 0.1110 0.5663 0.3332
F ×2 at 0.5229 0.7070 0.4471
F ×2 at 0.0751 0.2041 0.4401
Volume 296.0 Å³ per formula unit, formation energy -1105 kcal/mol

-----

# Relaxed crystal structure (computed, ±0.03 eV per atom)

### ZnCoFe4O8
Space group F-43m (No. 216), 56 atoms in the conventional cell
Cell: a = 8.395 Å
Zn ×4 at 0.7500 0.7500 0.2500; neighbours 4 O at 1.97 Å
Fe ×16 at 0.6250 0.1250 0.1250; neighbours 6 O at 2.01 Å
Co ×4 at 0.0000 0.0000 0.0000; neighbours 4 O at 1.97 Å
O ×16 at 0.3855 0.3855 0.3855; neighbours 1 Zn at 1.97 Å, 3 Fe at 2.01 Å
O ×16 at 0.8647 0.3647 0.3647; neighbours 1 Co at 1.97 Å, 3 Fe at 2.02 Å
Volume 147.9 Å³ per formula unit, formation energy -23.63 eV per formula unit
Same arrangement of atoms: CdMnCr4Se8, AgCr4InSe8, CdMnCr4S8, LiCr4InS8

# Relaxed crystal structures (±5 kJ/mol per atom)

### FeCoP
Space group Pnma (No. 62), 12 atoms in the conventional cell
Cell: a = 5.718 Å, b = 3.509 Å, c = 6.520 Å
Fe ×4 at 0.0331 0.2500 0.3363; neighbours 5 P at 2.26–2.54 Å, 6 Co at 2.64–2.70 Å, 6 Fe at 2.79–3.51 Å
Co ×4 at 0.1402 0.2500 0.9340; neighbours 4 P at 2.15–2.21 Å, 2 Co at 2.53 Å, 6 Fe at 2.64–2.70 Å
P ×4 at 0.7583 0.2500 0.8787; neighbours 4 Co at 2.15–2.21 Å, 5 Fe at 2.26–2.54 Å
Volume 32.7 Å³ per formula unit, formation energy −150 kJ/mol

### PrFeCo4
Space group P-6m2 (No. 187), 6 atoms in the conventional cell
Cell: a = 5.072 Å, c = 3.910 Å
Pr ×1 at 0.6667 0.3333 0.0000; neighbours 15 Co at 2.93–3.20 Å, 3 Fe at 2.93 Å, 8 Pr at 3.91–5.07 Å
Fe ×1 at 0.0000 0.0000 0.0000; neighbours 9 Co at 2.45–2.93 Å, 3 Pr at 2.93 Å
Co ×1 at 0.3333 0.6667 0.0000; neighbours 6 Co at 2.44 Å, 3 Fe at 2.93 Å, 3 Pr at 2.93 Å
Co ×3 at 0.1679 0.3357 0.5000; neighbours 6 Co at 2.44–2.55 Å, 2 Fe at 2.45 Å, 4 Pr at 3.20 Å
Volume 87.1 Å³ per formula unit, formation energy −39 kJ/mol

### PrFeCo
Space group Imma (No. 74), 12 atoms in the conventional cell
Cell: a = 5.114 Å, b = 5.413 Å, c = 7.234 Å
Pr ×4 at 0.0000 0.7500 0.3739; neighbours 6 Fe at 3.01–3.12 Å, 6 Co at 3.02 Å, 4 Pr at 3.12–3.26 Å
Fe ×4 at 0.7500 0.7500 0.7500; neighbours 2 Fe at 2.56 Å, 4 Co at 2.60 Å, 6 Pr at 3.01–3.12 Å
Co ×4 at 0.5000 0.5000 0.5000; neighbours 4 Fe at 2.60 Å, 2 Co at 2.71 Å, 6 Pr at 3.02 Å
Volume 50.1 Å³ per formula unit, formation energy −16 kJ/mol

### YReFe6Co5
Space group Imm2 (No. 44), 26 atoms in the conventional cell
Cell: a = 4.678 Å, b = 8.410 Å, c = 8.416 Å
Y ×2 at 0.0000 0.0000 0.9971; neighbours 7 Co at 2.95–3.03 Å, 12 Fe at 3.00–3.21 Å, 1 Re at 3.08 Å, 2 Y at 4.68 Å
Fe ×8 at 0.7506 0.7505 0.7484; neighbours 4 Fe at 2.33–2.42 Å, 5 Co at 2.40–2.60 Å, 1 Re at 2.60 Å, 2 Y at 3.19–3.21 Å
Fe ×2 at 0.5000 0.0000 0.2247; neighbours 4 Fe at 2.42 Å, 4 Co at 2.60–2.69 Å, 2 Re at 2.61 Å, 2 Y at 3.02 Å
Fe ×2 at 0.5000 0.0000 0.7741; neighbours 4 Fe at 2.41 Å, 6 Co at 2.57–2.69 Å, 2 Y at 3.00 Å